Pyto is a free and open-source Python IDE for iOS with NumPy, Matplotlib, Pandas, SciPy and SciKit-Learn.Pyto是一个免费开源的Python IDE,支持NumPy、Matplotlib、Pandas,SciPy和Scikit-Learn等。 如果在Mac上从Apple AppStore安装它,它不是免费的,但是,源代码是免...
+++
Conformers, calculated (isolated molecules, atoms numbered as in the SMILES, hydrogens last, ±0.1 kcal/mol)

C=C/C=C/C=C/C(C)=O

conformer	shape	ΔE (kcal/mol)
1	C1-C2-C3-C4 -180°; C3-C4-C5-C6 180°; C5-C6-C7-C8 0°	0.00
2	C1-C2-C3-C4 179°; C3-C4-C5-C6 179°; C5-C6-C7-C8 177°	0.29
3	C1-C2-C3-C4 -27°; C3-C4-C5-C6 -180°; C5-C6-C7-C8 0°	3.10
4	C1-C2-C3-C4 180°; C3-C4-C5-C6 -21°; C5-C6-C7-C8 2°	3.17
5	C1-C2-C3-C4 -26°; C3-C4-C5-C6 179°; C5-C6-C7-C8 179°	3.39

C=C/C=C/C=C/C(F)F

conformer	shape	ΔE (kcal/mol)
1	C1-C2-C3-C4 180°; C3-C4-C5-C6 -180°; C5-C6-C7-F8 -122°	0.00
2	C1-C2-C3-C4 -180°; C3-C4-C5-C6 27°; C5-C6-C7-F8 -123°	2.98
3	C1-C2-C3-C4 -28°; C3-C4-C5-C6 180°; C5-C6-C7-F8 -122°	3.07
4	C1-C2-C3-C4 -31°; C3-C4-C5-C6 -31°; C5-C6-C7-F8 -120°	5.99
5	C1-C2-C3-C4 -32°; C3-C4-C5-C6 -31°; C5-C6-C7-F8 -125°	6.70

C=C/C=C/C=C\C(F)F

conformer	shape	ΔE (kcal/mol)
1	C1-C2-C3-C4 179°; C3-C4-C5-C6 180°; C5-C6-C7-F8 120°	0.00
2	C1-C2-C3-C4 179°; C3-C4-C5-C6 -39°; C5-C6-C7-F8 98°	1.90
3	C1-C2-C3-C4 -31°; C3-C4-C5-C6 179°; C5-C6-C7-F8 120°	3.05

C=C/C=C\C=C\C(F)F

conformer	shape	ΔE (kcal/mol)
1	C1-C2-C3-C4 -180°; C3-C4-C5-C6 -180°; C5-C6-C7-F8 122°	0.00
2	C1-C2-C3-C4 -43°; C3-C4-C5-C6 175°; C5-C6-C7-F8 -122°	2.90
3	C1-C2-C3-C4 -44°; C3-C4-C5-C6 -46°; C5-C6-C7-F8 -119°	7.83
+++
打开WEB 浏览器访问 ,一般就下载 executable installer,x86 表示是 32 位机子的,x86-64 表示 64 位机子的。 版本问题 记得勾选Add Python 3.6 to PATH。 安装步骤1 按Win+R键,输入 cmd 调出命令提示符,输入 python: cmd查看版本信息 也可以在开始菜单中搜索IDLE:...
Step 1: To install Anaconda Python, just go to, select the version, and then click on DownloadStep 2: Execute the Exe file, the Install Anaconda3 pop-up window will appear. Here, select Install for me only and then click on Continue...
Download Windows x86-64 executableinstaller”4、下载完成后如下图所示 5、双击exe文件进行安装,如下图,选择Customize installation,一定要勾选Add_Python 3.6 to PATH,防止手工添加环境变量 6、选择安装的属性,Documentation、pip、tcl/tk and IDLE 必须安装,tcl/tk and IDLE是Python环境的开发环境窗口,pip用来...
Next comes simulation data. The article continues afterwards.
____________
# Bonds broken and formed (computed, isolated molecules, 298.15 K, bond dissociation enthalpies in kJ/mol, machine-learned potential, ±2 kJ/mol)

CC(C)(C)c1cc([N+](=O)[O-])on1 + ClCl -> Cl + CC(C)(C)c1noc([N+](=O)[O-])c1Cl: ΔH -91.3 kJ/mol
  broken: H-C in CC(C)(C)c1cc([N+](=O)[O-])on1 511.8, Cl-Cl in ClCl 242.0
  formed: H-Cl in Cl 431.1, C-Cl in CC(C)(C)c1noc([N+](=O)[O-])c1Cl 414.0


**Bond strengths of NCC(CN)c1ccc([N+](=O)[O-])cc1, calculated (gas phase, 298.15 K, some bonds left out, ±0.6 kcal/mol)**

{"bond": "C-C", "radicals_formed": "[CH2]N + NC[CH]c1ccc([N+](=O)[O-])cc1", "bond_dissociation_enthalpy_kcal_per_mol": 70.2}
{"bond": "C-N", "radicals_formed": "[NH2] + [CH2]C(CN)c1ccc([N+](=O)[O-])cc1", "bond_dissociation_enthalpy_kcal_per_mol": 85.6}
{"bond": "C-H", "radicals_formed": "NC[C](CN)c1ccc([N+](=O)[O-])cc1 + [H]", "bond_dissociation_enthalpy_kcal_per_mol": 88.0}
{"bond": "C-H", "radicals_formed": "N[CH]C(CN)c1ccc([N+](=O)[O-])cc1 + [H]", "bond_dissociation_enthalpy_kcal_per_mol": 90.5}
{"bond": "N-H", "radicals_formed": "[NH]CC(CN)c1ccc([N+](=O)[O-])cc1 + [H]", "bond_dissociation_enthalpy_kcal_per_mol": 100.1}
{"bond": "C-C", "radicals_formed": "NC[CH]CN + O=[N+]([O-])c1cc[c]cc1", "bond_dissociation_enthalpy_kcal_per_mol": 103.7}
{"bond": "C-H", "radicals_formed": "NCC(CN)c1[c]cc([N+](=O)[O-])cc1 + [H]", "bond_dissociation_enthalpy_kcal_per_mol": 112.7}
{"bond": "C-H", "radicals_formed": "NCC(CN)c1c[c]c([N+](=O)[O-])cc1 + [H]", "bond_dissociation_enthalpy_kcal_per_mol": 115.0}


Enthalpies of homolysis (calculated, isolated molecules, 298.15 K, ±0.5 kcal/mol):

**C#CCCC(CO)S(C)(=O)=O**

bond	radicals formed	enthalpy of homolysis (kcal/mol)
C-S	C#CCCC(CO)[S](=O)=O + [CH3] (methyl radical)	72.7
C-S	C#CCC[CH]CO + C[S](=O)=O	73.7
C-C	C#C[CH2] + [CH2]C(CO)S(C)(=O)=O	78.3
C-C	C#CCC[CH]S(C)(=O)=O + [CH2]O	88.3
C-H	C#C[CH]CC(CO)S(C)(=O)=O + [H] (hydrogen atom)	89.3
C-C	C#CC[CH2] + CS(=O)(=O)[CH]CO	91.8
C-H	C#CCCC([CH]O)S(C)(=O)=O + [H] (hydrogen atom)	94.8
C-O	C#CCCC([CH2])S(C)(=O)=O + [OH] (hydroxyl radical)	94.9
C-H	C#CCC[C](CO)S(C)(=O)=O + [H] (hydrogen atom)	97.9
C-H	C#CC[CH]C(CO)S(C)(=O)=O + [H] (hydrogen atom)	99.0
C-H	C#CCCC(CO)S([CH2])(=O)=O + [H] (hydrogen atom)	104.1
O-H	C#CCCC(C[O])S(C)(=O)=O + [H] (hydrogen atom)	107.0
C-C	[C]#C + [CH2]CC(CO)S(C)(=O)=O	125.9
C-H	[C]#CCCC(CO)S(C)(=O)=O + [H] (hydrogen atom)	133.4

**C=C(C)C(C)CO**

bond	radicals formed	enthalpy of homolysis (kcal/mol)
C-C	C=C(C)[CH]C + [CH2]O	73.5
C-C	C=C(C)[CH]CO + [CH3] (methyl radical)	78.4
C-H	C=C(C)[C](C)CO + [H] (hydrogen atom)	87.3
C-H	[CH2]C(=C)C(C)CO + [H] (hydrogen atom)	88.7
C-H	C=C(C)C(C)[CH]O + [H] (hydrogen atom)	94.3
C-O	[CH2]C(C)C(=C)C + [OH] (hydroxyl radical)	95.7
C-C	C=[C]C + C[CH]CO	97.9
C-C	C=[C]C(C)CO + [CH3] (methyl radical)	98.8
C-H	[CH2]C(CO)C(=C)C + [H] (hydrogen atom)	102.0
O-H	C=C(C)C(C)C[O] + [H] (hydrogen atom)	106.3
C-H	[CH]=C(C)C(C)CO + [H] (hydrogen atom)	111.9

**C=C(C)C(CO)CCOC**

bond	radicals formed	enthalpy of homolysis (kcal/mol)
C-C	C=C(C)[CH]CCOC + [CH2]O	73.6
C-C	C=C(C)[CH]CO + [CH2]COC	78.4
C-O	C=C(C)C(CO)CC[O] + [CH3] (methyl radical)	83.9
C-H	C=C(C)[C](CO)CCOC + [H] (hydrogen atom)	84.0
C-O	[CH2]CC(CO)C(=C)C + C[O] (methoxy radical)	85.3
C-C	[CH2]C(CO)C(=C)C + [CH2]OC	86.7
C-H	[CH2]C(=C)C(CO)CCOC + [H] (hydrogen atom)	88.7
C-O	[CH2]C(CCOC)C(=C)C + [OH] (hydroxyl radical)	94.6
C-H	C=C(C)C([CH]O)CCOC + [H] (hydrogen atom)	94.7
C-H	C=C(C)C(CO)C[CH]OC + [H] (hydrogen atom)	94.8
C-C	C=[C]C + COCC[CH]CO	95.3
____________
There is no option for Visual Studio download for Linux platform. Which Python IDE is Right for You? You can consider the following suggestions before choosing the best Python IDE for yourself: Beginners should look for simple and easy to learn IDE like IDLE and Thonny. Beginners in data scie...
/*
**Bond lengths and angles, calculated (gas phase, atoms numbered as in the SMILES, hydrogens last)**

**CN(C)[C@H]1C[C@H]2CCC[C@@H](C(=O)O)[C@@H]2O1**

{"bond": "C1-N2", "length_angstrom": 1.455}
{"bond": "N2-C3", "length_angstrom": 1.457}
{"bond": "N2-C4", "length_angstrom": 1.426}
{"bond": "C4-C5", "length_angstrom": 1.537}
{"bond": "C5-C6", "length_angstrom": 1.521}
{"bond": "C6-C7", "length_angstrom": 1.515}
{"bond": "C7-C8", "length_angstrom": 1.533}
{"bond": "C8-C9", "length_angstrom": 1.531}
{"bond": "C9-C10", "length_angstrom": 1.532}
{"bond": "C10-C11", "length_angstrom": 1.523}
{"bond": "C11=O12", "length_angstrom": 1.201}
{"bond": "C11-O13", "length_angstrom": 1.344}
{"bond": "C10-C14", "length_angstrom": 1.514}
{"bond": "C14-O15", "length_angstrom": 1.424}
{"bond": "O15-C4", "length_angstrom": 1.471}
{"bond": "C14-C6", "length_angstrom": 1.513}
{"bond": "C1-H16", "length_angstrom": 1.097}
{"bond": "C1-H17", "length_angstrom": 1.087}
{"bond": "C1-H18", "length_angstrom": 1.088}
{"bond": "C3-H19", "length_angstrom": 1.097}
{"bond": "C3-H20", "length_angstrom": 1.088}
{"bond": "C3-H21", "length_angstrom": 1.088}
{"bond": "C4-H22", "length_angstrom": 1.089}
{"bond": "C5-H23", "length_angstrom": 1.089}
{"bond": "C5-H24", "length_angstrom": 1.087}
{"bond": "C6-H25", "length_angstrom": 1.096}
{"bond": "C7-H26", "length_angstrom": 1.094}
{"bond": "C7-H27", "length_angstrom": 1.091}
{"bond": "C8-H28", "length_angstrom": 1.090}
{"bond": "C8-H29", "length_angstrom": 1.094}
{"bond": "C9-H30", "length_angstrom": 1.088}
{"bond": "C9-H31", "length_angstrom": 1.093}
{"bond": "C10-H32", "length_angstrom": 1.096}
{"bond": "O13-H33", "length_angstrom": 0.972}
{"bond": "C14-H34", "length_angstrom": 1.101}

{"angle": "C1-N2-C3", "value_degrees": 109.9}
{"angle": "C1-N2-C4", "value_degrees": 114.8}
{"angle": "C3-N2-C4", "value_degrees": 112.0}
{"angle": "N2-C4-C5", "value_degrees": 115.2}
{"angle": "N2-C4-O15", "value_degrees": 113.1}
{"angle": "C5-C4-O15", "value_degrees": 105.2}
{"angle": "C4-C5-C6", "value_degrees": 103.2}
{"angle": "C5-C6-C7", "value_degrees": 121.1}
{"angle": "C5-C6-C14", "value_degrees": 100.3}
{"angle": "C7-C6-C14", "value_degrees": 110.4}
{"angle": "C6-C7-C8", "value_degrees": 108.1}
{"angle": "C7-C8-C9", "value_degrees": 112.8}
{"angle": "C8-C9-C10", "value_degrees": 112.8}
{"angle": "C9-C10-C11", "value_degrees": 111.4}

**CN(C)[C@H]1C[C@@H]2CCC[C@H](C(=O)O)[C@@H]2O1**

{"bond": "C1-N2", "length_angstrom": 1.457}
{"bond": "N2-C3", "length_angstrom": 1.456}
{"bond": "N2-C4", "length_angstrom": 1.435}
{"bond": "C4-C5", "length_angstrom": 1.535}
{"bond": "C5-C6", "length_angstrom": 1.527}
{"bond": "C6-C7", "length_angstrom": 1.528}
{"bond": "C7-C8", "length_angstrom": 1.522}
{"bond": "C8-C9", "length_angstrom": 1.523}
{"bond": "C9-C10", "length_angstrom": 1.521}
{"bond": "C10-C11", "length_angstrom": 1.510}
{"bond": "C11=O12", "length_angstrom": 1.201}
{"bond": "C11-O13", "length_angstrom": 1.353}
{"bond": "C10-C14", "length_angstrom": 1.525}
{"bond": "C14-O15", "length_angstrom": 1.423}
{"bond": "O15-C4", "length_angstrom": 1.447}
{"bond": "C14-C6", "length_angstrom": 1.527}
{"bond": "C1-H16", "length_angstrom": 1.097}
{"bond": "C1-H17", "length_angstrom": 1.089}
{"bond": "C1-H18", "length_angstrom": 1.088}
{"bond": "C3-H19", "length_angstrom": 1.087}
{"bond": "C3-H20", "length_angstrom": 1.088}
{"bond": "C3-H21", "length_angstrom": 1.097}
{"bond": "C4-H22", "length_angstrom": 1.090}
*/
[]foriinboard:boardCopy.append(i)returnboardCopydefisSpaceFree(board,move):# Return True if the passed move is free on the passed board.returnboard[move]==' 'defgetPlayerMove(board):# Let the player enter their move.move=' 'whilemovenotin'1 2 3 4 5 6 7 8 9'.split()ornot...
module_tkinter—needed to run the Tkinter GUI package and the IDLE integrated development environment, which come with Python—can be built only if./configurecan find an installation of Tcl/Tk 8.0 or later on your machine. See~/Py/Python-3.5.2/READMEfor more details and specific caveats abou...
Hi, I am at the following else-statement. x = 4 if x == 5: print("Yes") else: print("No") It runs on the code playground interface. However, when I use the IdlePythonshell, it doesn't run. I can't get the "else" statement to next properly. I get an "invalid syntax" mes...
(interval=1, percpu=True))# [scputimes(user=3.1, system=3.1, idle=92.3, interrupt=0.0, dpc=1.5), scputimes(user=0.0, system=6.2, idle=92.3, interrupt=1.5, dpc=0.0), scputimes(user=7.8, system=0.0, idle=92.2, interrupt=0.0, dpc=0.0), scputimes(user=0.0, system=1.6, idle=...
Launched in 2018 Actively developed and supported. Supports tkinter, Qt, WxPython, Remi (in browser). Create custom layout GUI's simply. Python 2.7 & 3 Support. 100+ Demo programs & Cookbook for rapid start. Extensive documentation. Examples using Mach